Please note: This article is an opinion piece and its content largely stems from the author’s own personal views and experiences.
Undoubtedly, we are living through turbulent times. The 2020 Covid-19 pandemic has demonstrated how fragile our world really is. Since WWII modern societies across the Globe have come to be ever more dependent on market economy driven capitalism while also continuing to evolve ideologically.
Since the Universal Declaration of Human Rights was adopted by the General Assembly of the United Nations in 1948 an increasing number of countries and peoples have learnt to embrace that all human beings, regardless of race, sex, age, gender identity, sexual orientation, religious background or cultural identity have the same, universal human rights.
The share of responsibility to protect these universal human rights has gradually expanded during the past years and decades, from the UN to governments, NGOs, corporations and even the individuals. Indeed, many of you, Humanium readers and followers, contact us at Humanium about human rights abuses around the world, often committed against people you don’t personally know. Rightly, you express concern about these abuses and are eager to do something to stop them. We at Humanium certainly encourage you to continue doing all you can to shed light on these abuses, and are hopeful to be able to assist you in doing so with related legal advice and helpful information.
Freedom of information is one of the fundamental human rights derived from freedom of speech in the Universal Declaration. Information is for everyone regardless of age. Despite the many challenges that come with it, the internet makes it possible to share information on an unprecedented scale transcending national borders and linguistic boundaries.
To slow down the spread of Covid-19 national governments across the world have opted for the closure of schools and non-essential businesses, the prohibition of public gatherings and, in some cases, strict curfews. The news coverage of these measures has been overwhelming in most democratic societies where few adults can claim not having been adequately informed about the Covid-19 pandemic, the reasons behind the efforts to control it, as well as their implications for everyday life.

Whilst we, adults, appear to have been overfloded with information on the pandemic that has come to define our present, children have been, so-to-speak, “left in the dark”. The regional and nationwide lockdowns affect their lives just as much as ours – if not more. Kids are being separated from their friends, peers and grandparents, their movements limited to the home, their daily routines altered by hand sanitizers, masks, soap, social distancing, limited physical activity, often reduced intellectual engagement and a range of other changes and challenges children themselves would be better suited to discuss.
Meanwhile, only a handful of public figures have attempted to directly address children’s needs and concerns amidst the unfolding of the pandemic. Instructions for adults and guardians on how to inform children have been scarce in the Covid-19 media-frenzy.
We at Humanium, and every adult, including you, dear readers, have a common responsibility to ensure that children’s fundamental human right to information is realized. At times when “big” ADULTS act more anxious and fearful than the children around them have ever seen them before, it is of outmost importance to make sure than those little people (children) do not feel a complete lack of control over their lives. Their world as they knew it until now shouldn’t shatter even if it has to tremble, their spirit should not enter regression or meltdown, they should not feel they are left alone in the dark.
“There is only one good, knowledge, and one evil, ignorance.”

My intention with this article is to highlight our obligation not to overlook children’s need for and fundamental right to information. Contrary to certain assumptions, children’s thirst for knowing is no inferior to adults’. Indeed, I can recall how many questions I, as a child, harbored and sought to answer. I clearly remember the feeling of disappointment with adults’ frequent unwillingness to address my concerns and the frustration when I would not receive any meaningful answers to my questions.
In the current turmoil I can only image children’s growing frustration with the uncertainty exacerbated by the information poverty they endure. Thus, I ask you, dear reader, to address this issue in your own family and community by empowering children with knowing and understanding. To begin, I suggest you read my fellow Humanium writer, Josie Thum’s article ‘Coronavirus Guide for Children’. Remember, there is nothing more frightening and frustrating than not understanding why others around you are frightened and frustrated.
Written by Matyas Baan

**Task**
Keep only the lines further down with "H17".

**Data**
Calculated positions (Å), a relaxed molecule. Atoms in the order of the SMILES, hydrogens last

C=C(C)[C@H]1COC(=O)[C@@H]1OC(F)(F)F:

atom x y z
C1 -2.212 1.466 0.366
C2 -1.449 0.375 0.267
C3 -1.941 -0.878 -0.400
C4 -0.057 0.382 0.828
C5 0.142 -0.517 2.053
O6 1.555 -0.784 2.121
C7 2.137 -0.544 0.924
O8 3.306 -0.642 0.723
C9 1.047 -0.147 -0.069
O10 1.514 0.841 -0.974
C11 1.668 0.439 -2.246
F12 0.502 0.059 -2.794
F13 2.496 -0.597 -2.365
F14 2.142 1.451 -2.941
H15 -1.837 2.372 0.825
H16 -3.222 1.480 -0.016
H17 -1.797 -1.759 0.227
H18 -1.412 -1.055 -1.337
H19 -3.002 -0.796 -0.627
H20 0.219 1.402 1.104
H21 -0.386 -1.466 1.956
H22 -0.150 -0.035 2.980
H23 0.732 -1.046 -0.602

**Answer**
H17 -1.797 -1.759 0.227